[To do]
Copy the lines further down exactly.

[Input]
'''
## Relaxed crystal structures (computed, ±0.03 eV/atom)

### BePO4
Space group C2 (No. 5), 12 atoms in the conventional cell
Cell: a = 6.133 Å, b = 7.504 Å, c = 4.285 Å, β = 131.53 °
Be ×2 at 0.5000 0.2390 0.5000; neighbours 4 O at 1.58–1.66 Å
P ×2 at 0.0000 0.0186 0.0000; neighbours 4 O at 1.49–1.56 Å
O ×4 at 0.3758 0.3713 0.1012; neighbours 1 P at 1.56 Å, 1 Be at 1.66 Å
O ×4 at 0.2362 0.1250 0.3749; neighbours 1 P at 1.49 Å, 1 Be at 1.58 Å
Volume 73.8 Å³ per formula unit, formation energy -2.252 eV/atom

### SrCoNdO4
Space group I4mm (No. 107), 14 atoms in the conventional cell
Cell: a = 3.750 Å, c = 12.092 Å
Sr ×2 at 0.0000 0.0000 0.3585; neighbours 9 O at 2.41–2.67 Å
Nd ×2 at 0.5000 0.5000 0.1381; neighbours 9 O at 2.34–2.66 Å
Co ×2 at 0.5000 0.5000 0.4947; neighbours 6 O at 1.88–1.99 Å
O ×2 at 0.0000 0.0000 0.1589; neighbours 1 Co at 1.99 Å, 1 Sr at 2.41 Å, 4 Nd at 2.66 Å
O ×2 at 0.5000 0.5000 0.3314; neighbours 1 Co at 1.97 Å, 1 Nd at 2.34 Å, 4 Sr at 2.67 Å
O ×4 at 0.5000 0.0000 0.0092; neighbours 2 Co at 1.88 Å, 2 Nd at 2.44 Å, 2 Sr at 2.61 Å
Volume 85.0 Å³ per formula unit, formation energy -2.742 eV/atom

### Rb3Cu8S6
Space group C2/m (No. 12), 34 atoms in the conventional cell
Cell: a = 17.661 Å, b = 3.838 Å, c = 9.878 Å, β = 106.19 °
Rb ×4 at 0.8083 0.5000 0.1986; neighbours 7 S at 3.29–3.74 Å
Rb ×2 at 0.5000 0.0000 0.5000; neighbours 8 S at 3.39 Å
Cu ×4 at 0.5153 0.0000 0.1421; neighbours 3 S at 2.31–2.36 Å
Cu ×4 at 0.9119 0.0000 0.9697; neighbours 3 S at 2.25–2.37 Å
Cu ×4 at 0.6001 0.5000 0.2900; neighbours 4 S at 2.24–2.64 Å
Cu ×4 at 0.8000 0.5000 0.5791; neighbours 4 S at 2.35–2.55 Å
S ×4 at 0.6506 0.0000 0.1528; neighbours 6 Cu at 2.36–2.64 Å, 3 Rb at 3.31–3.74 Å
S ×4 at 0.8388 0.0000 0.4788; neighbours 4 Cu at 2.24–2.36 Å, 4 Rb at 3.29–3.39 Å
S ×4 at 0.5384 0.5000 0.7941; neighbours 4 Cu at 2.25–2.35 Å, 4 Rb at 3.30–3.39 Å
Volume 321.5 Å³ per formula unit, formation energy -0.648 eV/atom

-----

## Crystal structure (computed, ±5 kJ/mol per atom)

### ErPt2Si2
Space group P4/nmm (No. 129), 10 atoms in the conventional cell, origin choice 2
Cell: a = 4.099 Å, c = 9.919 Å
Er ×2 at 0.2500 0.2500 0.2518; neighbours 8 Si at 3.12–3.20 Å, 9 Pt at 3.14–3.72 Å, 4 Er at 4.10 Å
Si ×2 at 0.2500 0.7500 0.5000; neighbours 4 Pt at 2.40 Å, 4 Er at 3.20 Å
Si ×2 at 0.2500 0.2500 0.8635; neighbours 5 Pt at 2.35–2.46 Å, 4 Er at 3.12 Å
Pt ×2 at 0.2500 0.7500 0.0000; neighbours 4 Si at 2.46 Å, 4 Pt at 2.90 Å, 4 Er at 3.23 Å
Pt ×2 at 0.2500 0.2500 0.6265; neighbours 5 Si at 2.35–2.40 Å, 5 Er at 3.14–3.72 Å
Volume 83.3 Å³ per formula unit, formation energy -515 kJ/mol

-----

Lowest-energy products of mixtures of solids, 0 K (calculated)

RuTe2 + Ce2Te3: no products of lower energy found
PrN + NH3: no products of lower energy found
3 ReS2 + 4 Tb ⟶ 3 Re + 2 Tb2S3   -1779 ± 40 kJ/mol
TcO2 + Er2O3: no products of lower energy found
La2Te3 + Gd2Te3: no products of lower energy found
ZrO2 + Fe2O3: no products of lower energy found
'''

[Result]
## Relaxed crystal structures (computed, ±0.03 eV/atom)

### BePO4
Space group C2 (No. 5), 12 atoms in the conventional cell
Cell: a = 6.133 Å, b = 7.504 Å, c = 4.285 Å, β = 131.53 °
Be ×2 at 0.5000 0.2390 0.5000; neighbours 4 O at 1.58–1.66 Å
P ×2 at 0.0000 0.0186 0.0000; neighbours 4 O at 1.49–1.56 Å
O ×4 at 0.3758 0.3713 0.1012; neighbours 1 P at 1.56 Å, 1 Be at 1.66 Å
O ×4 at 0.2362 0.1250 0.3749; neighbours 1 P at 1.49 Å, 1 Be at 1.58 Å
Volume 73.8 Å³ per formula unit, formation energy -2.252 eV/atom

### SrCoNdO4
Space group I4mm (No. 107), 14 atoms in the conventional cell
Cell: a = 3.750 Å, c = 12.092 Å
Sr ×2 at 0.0000 0.0000 0.3585; neighbours 9 O at 2.41–2.67 Å
Nd ×2 at 0.5000 0.5000 0.1381; neighbours 9 O at 2.34–2.66 Å
Co ×2 at 0.5000 0.5000 0.4947; neighbours 6 O at 1.88–1.99 Å
O ×2 at 0.0000 0.0000 0.1589; neighbours 1 Co at 1.99 Å, 1 Sr at 2.41 Å, 4 Nd at 2.66 Å
O ×2 at 0.5000 0.5000 0.3314; neighbours 1 Co at 1.97 Å, 1 Nd at 2.34 Å, 4 Sr at 2.67 Å
O ×4 at 0.5000 0.0000 0.0092; neighbours 2 Co at 1.88 Å, 2 Nd at 2.44 Å, 2 Sr at 2.61 Å
Volume 85.0 Å³ per formula unit, formation energy -2.742 eV/atom

### Rb3Cu8S6
Space group C2/m (No. 12), 34 atoms in the conventional cell
Cell: a = 17.661 Å, b = 3.838 Å, c = 9.878 Å, β = 106.19 °
Rb ×4 at 0.8083 0.5000 0.1986; neighbours 7 S at 3.29–3.74 Å
Rb ×2 at 0.5000 0.0000 0.5000; neighbours 8 S at 3.39 Å
Cu ×4 at 0.5153 0.0000 0.1421; neighbours 3 S at 2.31–2.36 Å
Cu ×4 at 0.9119 0.0000 0.9697; neighbours 3 S at 2.25–2.37 Å
Cu ×4 at 0.6001 0.5000 0.2900; neighbours 4 S at 2.24–2.64 Å
Cu ×4 at 0.8000 0.5000 0.5791; neighbours 4 S at 2.35–2.55 Å
S ×4 at 0.6506 0.0000 0.1528; neighbours 6 Cu at 2.36–2.64 Å, 3 Rb at 3.31–3.74 Å
S ×4 at 0.8388 0.0000 0.4788; neighbours 4 Cu at 2.24–2.36 Å, 4 Rb at 3.29–3.39 Å
S ×4 at 0.5384 0.5000 0.7941; neighbours 4 Cu at 2.25–2.35 Å, 4 Rb at 3.30–3.39 Å
Volume 321.5 Å³ per formula unit, formation energy -0.648 eV/atom

-----

## Crystal structure (computed, ±5 kJ/mol per atom)

### ErPt2Si2
Space group P4/nmm (No. 129), 10 atoms in the conventional cell, origin choice 2
Cell: a = 4.099 Å, c = 9.919 Å
Er ×2 at 0.2500 0.2500 0.2518; neighbours 8 Si at 3.12–3.20 Å, 9 Pt at 3.14–3.72 Å, 4 Er at 4.10 Å
Si ×2 at 0.2500 0.7500 0.5000; neighbours 4 Pt at 2.40 Å, 4 Er at 3.20 Å
Si ×2 at 0.2500 0.2500 0.8635; neighbours 5 Pt at 2.35–2.46 Å, 4 Er at 3.12 Å
Pt ×2 at 0.2500 0.7500 0.0000; neighbours 4 Si at 2.46 Å, 4 Pt at 2.90 Å, 4 Er at 3.23 Å
Pt ×2 at 0.2500 0.2500 0.6265; neighbours 5 Si at 2.35–2.40 Å, 5 Er at 3.14–3.72 Å
Volume 83.3 Å³ per formula unit, formation energy -515 kJ/mol

-----

Lowest-energy products of mixtures of solids, 0 K (calculated)

RuTe2 + Ce2Te3: no products of lower energy found
PrN + NH3: no products of lower energy found
3 ReS2 + 4 Tb ⟶ 3 Re + 2 Tb2S3   -1779 ± 40 kJ/mol
TcO2 + Er2O3: no products of lower energy found
La2Te3 + Gd2Te3: no products of lower energy found
ZrO2 + Fe2O3: no products of lower energy found